Automated Calling Systems and Fax

Pasted in at this point: a table of results
Molecules in contact, calculated (gas phase, best geometry found, against the relaxed molecules far apart, ±0.1 kcal/mol):

pair: energy gained on contact (kcal/mol); closest contact
- C=CCC with CS: 2.8; H···H 2.53 Å

Let’s take at each of the rules. Firstly at Automated Calling Systems & Fax

Automated Calling Systems

An automated calling system

  • capable of automatically initiating a sequence of calls to more than one destination in accordance with instructions stored in that system, and
  • which transmits sounds that are not live speech
  • The definition covers recorded telephone messages rather than live telephone calls

It does not cover fax, e-mail, and text, picture and video messages.

This one is easy to put to bed!

Messages from automated calling systems must not be transmitted without the prior consent of any subscriber.

  • i.e. whether corporate or private individual must have prior consent

It is a breach of the Regulations to send automated messages without consent or to procure someone else (e.g. a marketing agency) to send automated calls on your behalf.

There have been so very many examples of organisations falling foul of this one, especially in the claims management front (PPI, Accidents etc.)

What Are Corporate or Individual Subscribers?

Well firstly we need the definitions under the legislation.

  • ‘Subscriber’ is the customer who has a contract with the service provider.  The subscriber may be an individual or an organisation.
  • ‘User’ is the individual using a public electronic communication service, so they may be subscriber or the subscribers employee, customer, a family member or friend if the subscriber is an individual.

~~~
## Reaction enthalpies from bond strengths (computed, isolated molecules, 298.15 K, bond dissociation enthalpies in kJ/mol, ±3 kJ/mol)

FC(COc1ccccc1)c1ccco1 + hydrogen ([H][H]) -> anisole (COc1ccccc1) + 2-fluoromethylfuran (FCc1ccco1)
Broken: C-C in FC(COc1ccccc1)c1ccco1 318, H-H in hydrogen ([H][H]) 435
Formed: C-H in anisole (COc1ccccc1) 408, C-H in 2-fluoromethylfuran (FCc1ccco1) 360
ΔH = 753 - 768 = -15 kJ/mol
~~~
-- end --

‘Corporate Subscriber’ are a corporate body with separate legal status and includes companies, limited liability partnerships, Scottish partnerships and some government bodies.

‘Individual Subscriber’ covers individual customer, (including sole traders) and other organisations (for example other types of partnership).

Fax Marketing

The rules on marketing faxes a quite specific in that they must not be sent to;

  • Individuals, including sole traders and some partnerships, unless they have specifically consented to your faxes; or
  • a company or other corporate body that has advised you they do not want your faxes; or
  • any number which has been registered with the Fax Preference Service (FPS), unless the person has specifically consented to your faxes.

All marketing mush include your name and a contact address or a freephone number.

Fax Preference Service

____________
Computed positions (Å) and forces (eV/Å, ±0.009), a distorted molecule. Atoms in the order of the SMILES, hydrogens last

# C#CC[C@@H]1C(=O)NC(=O)[C@@H]1B(O)O

Energy above the relaxed shape: 1.21 eV

{"atoms": ["C", "C", "C", "C", "C", "O", "N", "C", "O", "C", "B", "O", "O", "H", "H", "H", "H", "H", "H", "H", "H"],
 "positions": [[2.03, -0.61, -1.5], [1.23, 0.24, -1.45], [0.13, 1.31, -1.3], [-0.45, 1.29, 0.18], [0.64, 1.62, 1.14], [1.24, 2.66, 1.13], [0.97, 0.61, 1.88], [0.13, -0.51, 1.64], [0.27, -1.61, 2.1], [-0.9, -0.16, 0.59], [-1.22, -1.31, -0.4], [-0.98, -2.63, -0.15], [-1.84, -0.93, -1.63], [2.77, -1.43, -1.48], [0.73, 2.31, -1.53], [-0.55, 1.15, -2.12], [-1.22, 1.98, 0.12], [1.57, 0.57, 2.61], [-1.82, 0.09, 1.21], [-0.53, -2.62, 0.69], [-2.04, -1.66, -2.16]],
 "forces": [[3.13, -3.47, 0.07], [-3.85, 3.63, 0.49], [3.69, 0.72, -0.05], [1.08, -2.63, -2.84], [0.19, 3.36, -2.06], [0.28, 1.18, 0.18], [-3.19, -4.5, -0.44], [0.32, -0.2, -0.72], [0.33, 0.0, 0.65], [-0.45, 2.34, 1.92], [-1.11, -0.44, -2.69], [-0.31, 1.21, -0.39], [1.06, 0.85, 2.64], [-0.72, 0.89, -0.15], [-1.51, -1.8, 0.81], [-0.61, 0.0, 0.41], [-1.47, 1.36, 0.55], [2.42, 0.26, 2.33], [0.61, -0.82, -0.59], [0.38, -0.58, 0.77], [-0.29, -1.36, -0.87]]}
____________
The text goes on here.

The FPS is a central register of people who has opted out of receiving marketing by faxes. It’s primarily aimed at businesses but individuals can also register.  Registration is a one-off event.